
The Port Dover Yacht Club is a not-for-profit club governed by its volunteers. Its success is attributed to the dedication and effort of many people over the past 75+ years, with leadership from the Board of Directors and First Mates.

Board of Directors


Karen Hartley


Wayne Shorrock

Vice Commodore

Lynda Kilpatrick

Pasted in at this point: a data listing
/*
Electron affinities of radicals, calculated (gas phase, 298.15 K, ±3 kJ/mol):

radical                                  anion                                     electron affinity (kJ/mol)
CC(=O)Oc1cccc(CCC[NH])c1                 CC(=O)Oc1cccc(CCC[NH-])c1                 98.2
[CH2]C(=O)Oc1cccc(CCCN)c1                [CH2-]C(=O)Oc1cccc(CCCN)c1                213.5
[CH2]C(=O)c1cccc(S(=O)(=O)NCC(C)(C)C)c1  [CH2-]C(=O)c1cccc(S(=O)(=O)NCC(C)(C)C)c1  245.7
COC[N]S(=O)(=O)c1cccc(C(C)C)c1           COC[N-]S(=O)(=O)c1cccc(C(C)C)c1           320.2
CC(=O)c1cccc(S(=O)(=O)[N]CC(C)(C)C)c1    CC(=O)c1cccc(S(=O)(=O)[N-]CC(C)(C)C)c1    328.6
*/

Rear Commodore

Keith Ashby

Fleet Captain

Doug Downes


Tim FitzGerald


Bryan Gillespie


Mitchell Larry


Bill McAlister


Mark Squizzato


Ron Kavanagh

Past Commodore

Amelia Sally


First Mates


Mary Hoover


Sue Hysert

Vice President

Roseanne Robb


Ellen Burns


Beth Belanger


Pam Wratten


Trish Grummett

Kitchen Coordinator

Mary Morrison

Lady Emeritus

Bernie Mummery

Past President

The Ladies Section has been an important part of the Yacht Club for 73 years.

In July 1949 the first meeting of the Ladies Section of P.D.Y.C. was held at the Port Dover cottage of Irene Martin.  The main topic of discussion was how they could raise enough funds to be able to buy an electric stove and some dishes, etc.  The suggestion was made that in the interim they should build a B.B.Q. so they could have wiener and corn roasts.  All present were requested to “beg, borrow or steal” a few bricks from friends or neighbours. Sally Maytham volunteered to lead this endeavour.

Remember . . . this was still the time of severe post WWII shortages.

Actually, times have not changed a great deal in the last 73 years.  Mates are extremely successful in doing a lot with very little, and are skilled fund raisers.

In the 1970’s members of the Ladies Section requested the right to full P.D.Y.C. membership.  By 1986 a report states that it was granted, and that the club had been “rewarded time and time again by women who were not only able to assist in the operation of the club but made things happen!

In 1987 the name of the Ladies Section was changed by popular vote to “First Mates” to better reflect our wish to be a more inclusive club.

During the years of collaboration between the Board and the Ladies/First Mates, there have been many, many memorable social events.

The most outstanding event award has to go to the Jamaican Jump Up, held in the mid 1980’s.  Through a members connection we were able to get an authentic Jamaican Steel band from Toronto. We feared that the floor of our aged, gentle building would collapse under the enthusiastic jumping!

Hawaiian Luau’s have been held frequently at the club right back to the clubs’ earliest days, and they have always been a huge success. 

An enterprising member quite recently had a crate of live lobster flown in from the East Coast, and another member’s family donated huge bags of sweet corn for a gala feast.

(simulation data from elsewhere)
+++
Geometry, calculated (gas phase, Å, at the energy minimum):

COC(=O)Cc1cccc(SC)c1, C10H12O2S:

25
COC(=O)Cc1cccc(SC)c1
H 0.3004 1.5760 -2.3333
H 1.3350 -2.0190 2.2092
O 2.1287 1.3764 0.3170
S -0.6418 -3.1939 1.4752
C 1.1146 -2.9979 1.7903
H 0.7806 3.1121 1.7635
H -3.6551 -0.7192 -1.3704
H 1.6979 -3.1610 0.8873
C 0.7133 0.9148 -1.5759
H 1.3678 -3.7632 2.5198
C 0.9691 3.6643 0.8466
C -2.2916 -1.7951 -0.1281
H -3.0442 -2.4773 0.2439
C -0.9683 -1.9147 0.3152
O 0.5783 2.8832 -0.2883
C -0.3512 -0.0381 -1.0821
H 1.0223 -1.0975 0.1632
H 0.3616 4.5604 0.8056
H -1.9369 0.8544 -2.2147
C 1.2447 1.7282 -0.4233
H 1.5505 0.3606 -1.9961
H 2.0258 3.9105 0.7901
C -1.6657 0.0782 -1.5124
C -2.6315 -0.8061 -1.0343
C -0.0041 -1.0362 -0.1679

Rotational constants (GHz): 1.064, 0.420, 0.337

COC(=O)c1cccc(CC(C)(C)C)c1, C13H18O2:

33
COC(=O)c1cccc(CC(C)(C)C)c1
C 2.9171 1.9427 1.9122
H -5.5095 -2.6076 -1.6187
C 1.2129 -1.0540 -1.2928
C 2.3590 1.9530 -0.5130
C 1.8847 1.5172 0.8706
O -3.6455 -2.0261 -1.1305
C -0.5507 -0.8036 0.3041
H 3.0419 3.0262 1.9091
C 0.5496 2.1862 1.1848
H -1.7226 -2.1813 -2.5658
H -0.9183 -0.5112 1.2783
H 0.6624 3.2711 1.1780
C 1.7567 -0.0199 0.9451
C -1.0198 -1.7542 -1.8675
O -3.2846 -1.1769 0.9134
H 1.6337 1.6903 -1.2829
H 3.3115 1.4837 -0.7666
H 2.2555 -0.9476 -1.5635
H 2.7490 -0.4488 0.7839
C 0.3192 -1.6048 -2.2043
C 0.7913 -0.6376 -0.0280
C -5.0177 -2.1760 -0.7549
H 3.8882 1.4903 1.7052
H -5.4493 -1.2096 -0.5089
H 0.6687 -1.9221 -3.1766
H -0.2121 1.9219 0.4516
H -5.1043 -2.8329 0.1065
H 1.4563 -0.2843 1.9619
H 0.1874 1.8920 2.1715
H 2.6085 1.6404 2.9140
H 2.4997 3.0342 -0.5387
C -1.4521 -1.3537 -0.6047
C -2.8668 -1.4971 -0.1728

Rotational constants (GHz): 1.244, 0.299, 0.260

COC(=O)c1cccc(C[Si](C)(C)C)c1, C12H18O2Si:

33
COC(=O)c1cccc(C[Si](C)(C)C)c1
C 0.8436 -0.5245 -0.6055
C -0.2002 -2.7173 -0.6145
H 0.4792 -1.6918 -2.3690
H -1.2790 -1.6838 5.2166
C 0.0187 -1.4612 2.9427
H 0.3471 -2.3641 5.3756
C 0.3803 -1.6508 -1.2915
O 0.3703 -0.5030 3.5869
H -0.7779 -3.5074 1.3026
H -0.0299 3.0181 0.3838
C 0.1239 -1.5658 1.4639
H 1.0488 0.3513 1.3538
C -0.7418 2.5467 -0.2954
C -0.3329 -2.6832 0.7675
H 1.6790 3.8072 -2.1007
H -1.6437 0.2598 -2.4424
H 2.1657 1.1526 -0.7245
H -1.4992 3.2895 -0.5510
C 1.4197 0.6469 -1.3420
C -0.6304 -2.5048 4.9223
H -1.0575 -3.4564 5.2167
C -1.1464 1.0870 -2.9501
H 1.9286 0.3123 -2.2493
C 0.9411 3.3148 -2.7355
H -0.6750 0.6933 -3.8522
H 0.2143 4.0674 -3.0450
O -0.5144 -2.5616 3.4980
H -1.2347 1.7395 0.2479
Si 0.1030 1.9103 -1.8325
C 0.7043 -0.4996 0.7810
H -1.9131 1.7986 -3.2603
H 1.4537 2.9597 -3.6307
H -0.5452 -3.5799 -1.1671

Rotational constants (GHz): 1.068, 0.259, 0.229

COCCc1cccc(C(C)(C)C)c1, C13H20O:

34
COCCc1cccc(C(C)(C)C)c1
C -1.7838 -1.5601 -0.4049
C 0.2546 -1.7211 -1.8790
C -0.4170 0.0962 1.4081
H -0.1545 -2.6798 -2.1986
H 1.1213 0.6186 -5.0113
H -1.3363 2.0167 3.2464
H -0.9572 -0.5722 -3.2456
C 1.5867 0.2207 2.8917
H 1.4169 2.8813 2.2875
O 0.7805 -1.2323 -4.1444
H -2.3107 -2.2025 -1.0988
H 0.5235 0.2446 -2.7246
H 1.4825 1.9813 0.7713
H -0.8175 0.5825 4.1438
H 2.1583 0.8507 3.5750
C -1.7523 -0.2446 1.6183
H -2.2799 0.1226 2.4856
H 2.2484 -0.0853 2.0825
C 0.3693 0.9879 2.3637
H 1.3174 -1.8661 -1.6833
H 1.2509 -0.1713 0.0757
C -2.4286 -1.0662 0.7191
C -0.4475 -1.2360 -0.6412
C 0.8450 2.2387 1.6163
H -0.0048 2.8073 1.2377
C 0.2118 -0.4132 0.2668
C 0.6805 -0.3564 -5.2418
H 0.1379 2.0616 4.2107
C 0.1047 -0.7276 -3.0157
C -0.4696 1.4338 3.5585
H -0.3633 -0.2059 -5.5341
H -3.4629 -1.3221 0.9040
+++
Back to the page.

The ladies luncheon continues to be the most successful event for the Mates, with beautiful table decorations and flowers.  It is a wonderful chance to have a great lunch, a sip of wine, and a good chat with friends.

There were countless other events that demonstrated the ingenuity, imagination and organization of the Mates in collaboration with the Executive Board.

We have served the club and its members joyously and with dedication for 73 years and are continuing to do so.


Bernie Mummery

 Past Lady Commodore 1983 and
Current Past President of the First Mates